Relaxed crystal structure (computed, ±0.03 eV per atom)

Sr4MgMn4O10
Space group Cm (No. 8), 38 atoms in the conventional cell
Cell: a = 7.535 Å, b = 17.029 Å, c = 5.384 Å, β = 134.16 °
Sr ×4 at 0.2844 0.3545 0.5439
Sr ×4 at 0.7951 0.6445 0.5620
Mg ×2 at 0.4370 0.5000 0.3322
Mn ×4 at 0.7874 0.2579 0.0507
Mn ×2 at 0.7088 0.5000 0.0427
Mn ×2 at 0.1197 0.5000 0.6905
O ×4 at 0.5377 0.7497 0.0511
O ×4 at 0.5372 0.7490 0.5500
O ×4 at 0.7894 0.3850 0.0523
O ×4 at 0.2765 0.5942 0.0281
O ×2 at 0.3416 0.5000 0.5930
O ×2 at 0.7652 0.5000 0.4816
Volume 247.8 Å³ per formula unit, formation energy -48.61 eV per formula unit

Repeat everything further up word for word.

Relaxed crystal structure (computed, ±0.03 eV per atom)

Sr4MgMn4O10
Space group Cm (No. 8), 38 atoms in the conventional cell
Cell: a = 7.535 Å, b = 17.029 Å, c = 5.384 Å, β = 134.16 °
Sr ×4 at 0.2844 0.3545 0.5439
Sr ×4 at 0.7951 0.6445 0.5620
Mg ×2 at 0.4370 0.5000 0.3322
Mn ×4 at 0.7874 0.2579 0.0507
Mn ×2 at 0.7088 0.5000 0.0427
Mn ×2 at 0.1197 0.5000 0.6905
O ×4 at 0.5377 0.7497 0.0511
O ×4 at 0.5372 0.7490 0.5500
O ×4 at 0.7894 0.3850 0.0523
O ×4 at 0.2765 0.5942 0.0281
O ×2 at 0.3416 0.5000 0.5930
O ×2 at 0.7652 0.5000 0.4816
Volume 247.8 Å³ per formula unit, formation energy -48.61 eV per formula unit